Saturday, November 29, 2008
My Snow Babies

Posted by Tenille at 11:50 AM 2 comments
Tuesday, November 25, 2008
Some Advice Please...
Posted by Tenille at 4:40 PM 2 comments
Saturday, November 22, 2008
A Deer for Carter
Posted by Tenille at 6:52 PM 2 comments
Friday, November 21, 2008
Adjusting To Three
Posted by Tenille at 10:24 AM 2 comments
Vampires & Newborns
Posted by Tenille at 10:13 AM 3 comments
Monday, November 17, 2008
Home At Last
We're finally home! Thank you to my wonderful family members for posting all the great pictures and slides (you can view slideshows on their blogs- which I'll try to post on here). It is so awesome to finally have Carter out of my belly and in our arms! He's a great baby and very content.
Friday morning I went in for my regular check up to discover that on the doctors charts they have been considering my due date November 14th the entire time. Which makes his arrival all the more crazy. That morning (after a long debated friendly argument with my doctor) he convinced me to get my membranes stripped saying I'd probably go into labor within 1-2 days. Well, one hour later I was at my sisters to pick up my kids and the contractions started right up. They stayed 3-5 minutes apart and so my sister requested I stick around before heading home. After about an hour of that she started calling people, including my other sister Trina who came to get my kids. I knew Doug was on a job that really needed to be finished so I didn't want to call him or go into the hospital. Finally Kristin and Trina convinced me I really was in labor and I called Doug. Kristin drove me to the hospital where we were met by Doug and my parents.
The contractions continued to be every 2-4 minutes apart... hardly any pain at all. I was moved into a laboring room and still felt as though I wasn't really in labor. Amidst texting family of our hospital news I jokingly sent a text to my sister in law Rachael telling her he already arrived and was 10lbs 3oz. She believed me yet once she realized it wasn't true she sent back a text that said "May painful contractions be upon you..." And just as though she was using some type of witchcraft, my contractions literally changed night and day and I was in tears because they were so painful! This happened within minutes of her text at 5:30. That's when labor flew right along... I asked for an epidural by 6pm but they were so insanely busy I didn't recieve it until 7:20pm.
The epidural worked on the pain of the contractions but I still felt every single ounce of pressure from Carters head... that pain was insane. However that lasted less then an hour... after 15 minutes of pushing out he came. He weighed in at 9 pounds 6.8 ounces (so they rounded up) and 21 and half inches. His head measured at 14.4 inches... much smaller then Bella's!
I feel as though I have been glowing ever since that last push that got him out. It feels WONDERFUL to no longer be pregnant and finally see the beautiful product of all that pain I endured. He is amazing and sleeps great compared to my last two. I will be sure to post more pictures as the week goes on. Thank you so much for all of the support I have recieved from everyone. And to those of you who are still pregnant- best of luck on your journey. I'll be thinking about you and praying for you!
Posted by Tenille at 8:50 AM 2 comments
Saturday, November 15, 2008
Thursday, November 13, 2008
Due Date Shmue Date....
Well, I said I wouldn't do it.... and yet I did. Long before this child in my womb was ever created I promised myself that I would never "go by my due date" again. After Bella's late arrival (by 5 days) I had decided that next time I was pregnant I would bump the "due date" a whole week. Somewhere in the excitement of finding out I was pregnant with this little guy, I must have forgotten about that promise I made myself. Now I'm wishing I would have remembered.
Here I sit at my computer... it is the 13th day of November. The day my doctor says the baby is "due". Guess what? Still no baby! I think we need to throw due dates out the window. From now on we should only have "due months". Wow, when are you due??? Oh sometime in November. Yes, that is what I should've been saying this whole time. Maybe next time I'll learn- that is, if there is a next time.
Carter will arrive when he's good and ready. This I am quite sure. Doug still claims he'll be good and ready on the 15th (Opening Day of Hunting). Doug's theory (which he wrote in detail on our calendar): Doug will go hunting in the backyard early in the morning. He'll shoot a giant deer (hopefully a buck), gut it, then hang it. Once all is done and he's cleaned up my labor will start, we'll head into the hospital and Carter will arrive around 5pm. Funny thing is I'll never hear the end of it if Doug ends up being right. Only time will tell...
Posted by Tenille at 9:08 AM 3 comments
For the Twilight Fans
Take the Quiz and Share Your Results!
Thank you Trina for finding this quiz! This is for all the other Twilight Fans out there- which female are you? This is what it said about me being Esme (not sure if I agree completley but I'd rather be Esme then Rosalie!)
"You are thoughtful and care very deeply for your family. A loving home is of great importance to you and you always try to make people feel welcome. Although you have a great capacity to love, you also have a great capacity to hurt, so at times you can be sensitive. You're firm when you need to be, but people trust your judgment and appreciate the kind way you always handle things"
Posted by Tenille at 8:53 AM 1 comments
Tuesday, November 11, 2008
Still Waiting...
This little cartoon is perfect! First off- my silly computer takes FOREVER to download anything. So comparing this pregnancy to downloading is absolutley perfect. It feels neverending! Secondly- my sweet children are constantly asking when Carter will be here. For so long I told them that he would come after Halloween. Well, it is after Halloween now and they want to know where the heck their little brother is. I'm sure you can tell by the tone of this blog that I'm growing very impatient. Horrible I know, considering my due date is still another 2 days away (13th).
It's amazing that Bella was 5 days late. It didn't even phase me that she was late! But with this one, I feel like he's a month overdue! I think much of those feelings have to do with the fact that I've been dealing with such difficult pelvic and pubic bone pain the past month. My body has just felt very ready to have him out. Of course I'd like him to come at his own time so that I may have better chances of an easy labor & delivery... but to top of the physical strain I'm starting to add emotional strain.
So I sat here yesterday, contemplating... why is this pregnancy so hard to endure and Bella's was not. I suppose the fact that I'm taking care of two children now instead of just one has a little to do with it. My energy level is not the same. I realize too the way I'm carrying this one has made walking, moving, sleeping, etc. all the more difficult. My belly is straight out in front and extremely LOW. But I think the biggest reason this has been so difficult to endure is simply the fact that I'm not first to go! What I mean by that is, when Bella arrived I had sister inlaws pregnant with me- but due after me (along with several friends). I was the first to welcome my little one during that time. With this one, my sister in laws have already given birth and even a friend that was due after me has already given birth!
Well I suppose I am just rambling now. I just wanted to let everyone know that Carter feels the need to keep on "downloading". Please say a little prayer for me- not necessarily that he will come soon, but that I will be able to gain a little more patience for his arrival. He can't stay in there forever right???
Posted by Tenille at 8:48 AM 4 comments
Friday, November 7, 2008
Trick or Treat!!!
This year we took the kids to Grandma and Grandpa's to trick or treat. We ate yummy appetizers before heading out. The kids all surprisingly lasted a very long time. Everyone had a great time. Especially once they saw the candy the received!
What follows is simulation data that someone left in the piece.
<<<
**Conformers, computed (isolated molecules, atoms numbered as in the SMILES, hydrogens last, ±0.1 kcal/mol)**

CC[C@H]1CCC[C@@H]1C(N)=O

conformer: shape, energy above the lowest (kcal/mol)
1: C1-C2-C3-C4 63°; C6-C7-C8-N9 121°; C7-C8-N9-H24 -5°, 0.00
2: C1-C2-C3-C4 64°; C6-C7-C8-N9 130°; C7-C8-N9-H24 1°, 0.06
3: C1-C2-C3-C4 176°; C6-C7-C8-N9 98°; C7-C8-N9-H24 -172°, 0.09
4: C1-C2-C3-C4 178°; C6-C7-C8-N9 152°; C7-C8-N9-H24 9°, 0.73
5: C1-C2-C3-C4 179°; C6-C7-C8-N9 -56°; C7-C8-N9-H24 -11°, 1.92

CC[C@H]1CCC[C@H]1CO

1: C1-C2-C3-C4 178°; C6-C7-C8-O9 -63°; C7-C8-O9-H25 -177°, 0.00
2: C1-C2-C3-C4 66°; C6-C7-C8-O9 177°; C7-C8-O9-H25 60°, 0.06
3: C1-C2-C3-C4 65°; C6-C7-C8-O9 -61°; C7-C8-O9-H25 -178°, 0.10
4: C1-C2-C3-C4 66°; C6-C7-C8-O9 -67°; C7-C8-O9-H25 61°, 0.57
5: C1-C2-C3-C4 64°; C6-C7-C8-O9 55°; C7-C8-O9-H25 69°, 0.60

CC[C@H]1CCC[C@@H]1N(C)C

1: C1-C2-C3-C4 74°; C6-C7-N8-C9 177°, 0.00
2: C1-C2-C3-C4 62°; C6-C7-N8-C9 -172°, 0.83
3: C1-C2-C3-C4 175°; C6-C7-N8-C9 56°, 1.00
4: C1-C2-C3-C4 168°; C6-C7-N8-C9 171°, 1.51
5: C1-C2-C3-C4 165°; C6-C7-N8-C9 68°, 1.99

CC[C@H]1CCC[C@H]1NC(C)=O

1: C1-C2-C3-C4 -180°; C6-C7-N8-C9 -81°; C7-N8-C9-C10 178°, 0.00
2: C1-C2-C3-C4 70°; C6-C7-N8-C9 -162°; C7-N8-C9-C10 -178°, 0.34
3: C1-C2-C3-C4 66°; C6-C7-N8-C9 -145°; C7-N8-C9-C10 178°, 0.40
4: C1-C2-C3-C4 64°; C6-C7-N8-C9 -79°; C7-N8-C9-C10 180°, 0.46
5: C1-C2-C3-C4 161°; C6-C7-N8-C9 -163°; C7-N8-C9-C10 -177°, 1.61

CC[C@H]1CCC[C@H]1OC

1: C1-C2-C3-C4 -179°; C6-C7-O8-C9 -81°, 0.00
2: C1-C2-C3-C4 63°; C6-C7-O8-C9 -79°, 0.33
3: C1-C2-C3-C4 73°; C6-C7-O8-C9 -172°, 1.15
4: C1-C2-C3-C4 168°; C6-C7-O8-C9 -163°, 2.28

CC[C@H]1CCC[C@H]1S

1: C1-C2-C3-C4 179°; C6-C7-S8-H22 179°, 0.00
2: C1-C2-C3-C4 63°; C6-C7-S8-H22 55°, 0.72
3: C1-C2-C3-C4 67°; C6-C7-S8-H22 52°, 1.16
4: C1-C2-C3-C4 151°; C6-C7-S8-H22 55°, 2.84
>>>
Posted by Tenille at 1:31 PM 1 comments
Meemee's Halloween Party
Every year Doug's mom "Meemee" throws a halloween party for all the grandkids. Everyone brings some yummy appetizers and a carved pumpkin. After we chow down the kids then parade around their costumes to the music "Monster Mash". After the parade we light all the pumpkins and see whose pumpkin stays lit the longest. During this time Meemee (or another adult) will tell a Halloween story or sing song. This year Jarod & Nathan's big pumpkin won. After the pumpking contest the kids have the opportunity to "Trick or Treat" for non candy items from all the aunts and uncles who strategically place themselves around the house (or in years past- in the yard). Everyone goes away happy and excited. This really is a fun tradition that we all look forward to every year. Thank you Meemee!!!
Posted by Tenille at 1:06 PM 2 comments
Thursday, November 6, 2008
From Soccer Star to Little Wrestler...
Posted by Tenille at 7:14 PM 3 comments

This is a sad, sad, sad photo. Oh so big... and I can now see that in the last few weeks my face has started to get chunky (something I was hoping to avoid all together). Such is life I suppose. Anyhow- as you can see I decided to be a pumpkin. When out trick or treating I recieved a few crazy comments. First was passing the neighbors house (my parents neighbor), they called out "Tenille, is that real???" Ha! Funny! And then shortly after that I had a woman stare at my stomach ask when I was due and after I said two weeks, she replied with "wow, you just look miserable!" Oh my goodness, that is just something you do not tell someone who is in their last month of a pregnancy. Overall we had a great halloween. We have so many other "halloween" pictures from the holiday that I will hopefully make into a slideshow and post on here another day.
Posted by Tenille at 4:15 PM 1 comments
Sunday, November 2, 2008
Last Chance Guesses???
Well I am 38 weeks and 3 days pregnant and Carter has not yet chosen to come out of my womb. I never did post all the guesses that came in about a month ago so I thought I would post them here now. I suppose the newcomers have an advantage now, so if you posted before and would like to "reguess" feel free to leave it in the comment section and I'll change it in his baby book. I'll include a few updates as well:
At 37 weeks I was 1cm and 30% effaced. On Friday the 17th of October I had regular contractions 5 minutes apart for 2 hours. Since then nothing has been too regular, but I continue to have at least one contraction an hour if not more. I've only had about 5 "painful" contractions in the last week. The baby has dropped a little bit. The pelvic pain has intensified. I'm no longer asking to be checked because I believe that only gives false hope. I also will not have my membranes stripped or anything of that sort unless I am a week over my due date. So with that said- here are the old guesses:
Theresa: Nov. 1st @ 8:36pm NOPE!
Jenny R: Nov. 2nd NOPE!
Jenny H: Nov. 3rd @ 5:30am - 8lbs 14oz 20 1/2 in. NOPE!
Kristin: Nov. 4th @ 11am - 9lbs 15oz 20in NOPE!
Trina: Nov. 7th @ 4:30pm - 9lbs 2oz 20 1/2 in. NOPE!
Talia: Nov. 10th @ 7:30pm - 8lbs 6oz 20 1/2 in.
Analisa: Nov. 12th @ 4:25pm - 8lbs 3oz 19 in.
Tonia: Nov. 16th @ 3:23pm - 9lbs 3oz 22 in.
Mom & Dad N. : Nov. 22nd - 8lbs 8oz 20 in.
Cecilia: Nov. 26th @8pm - 9lbs 5oz 20 in.
Posted by Tenille at 8:48 AM 4 comments